____________
# Computed bonds broken and formed (isolated molecules, 298.15 K, bond dissociation enthalpies in kJ/mol, ±2 kJ/mol)

COc1ccc(F)cc1 + Cl (hydrogen chloride) -> Fc1ccc(OCCl)cc1 + [H][H] (hydrogen)
Broken: C-H in COc1ccc(F)cc1 408, Cl-H in Cl (hydrogen chloride) 431
Formed: C-Cl in Fc1ccc(OCCl)cc1 345, H-H in [H][H] (hydrogen) 435
ΔH = 839 - 780 = 59 kJ/mol

O=[N+]([O-])c1ccc(COO)cc1 + S (hydrogen sulfide) -> O=[N+]([O-])c1ccc(CS)cc1 + OO (hydrogen peroxide)
Broken: C-O in O=[N+]([O-])c1ccc(COO)cc1 235, S-H in S (hydrogen sulfide) 380
Formed: C-S in O=[N+]([O-])c1ccc(CS)cc1 257, O-H in OO (hydrogen peroxide) 364
ΔH = 615 - 621 = -6 kJ/mol

Cc1ccc(C(=S)Cc2ccco2)cc1 + Cl (hydrogen chloride) -> Cc1ccc(C(=S)C(Cl)c2ccco2)cc1 + [H][H] (hydrogen)
Broken: C-H in Cc1ccc(C(=S)Cc2ccco2)cc1 310, Cl-H in Cl (hydrogen chloride) 431
Formed: C-Cl in Cc1ccc(C(=S)C(Cl)c2ccco2)cc1 224, H-H in [H][H] (hydrogen) 435
ΔH = 741 - 659 = 82 kJ/mol
____________

How many lines before this contain "C-S"?

1

Legal Victory For Chiropractic Scope of Practice in NJ

Feb 20, 2024 | Insurance News, PAC & Legislative Updates

Insurance carriers have routinely attempted to limit the chiropractic scope of practice through denial of claims clearly within the chiropractic scope of practice. A recent example occurred in a No-Fault arbitration filed on behalf of a chiropractor by longtime ANJC supporter Sean Hagen, Esq.

In this matter, the chiropractic physician submitted to the No-Fault carrier a claim for payment of Terocin, a topical cream consisting of Capsaicin, Wintergreen Oil, and Menthol. The carrier denied alleging that it is outside of the scope of practice for a chiropractor to recommend the patient use this topical cream for pain.

A PIP arbitration was filed to compel payment and the arbitrator agreed with the carrier, denying the claim as outside the chiropractic scope of practice. Mr. Hagen thereafter appealed and filed an Order to Show Cause in the Superior Court to vacate the arbitration award. The ANJC, as well as the State Board of Chiropractic Examiners, filed “friend of the court” briefs in support of the filing and provided detailed information to the Court showing that a “Non-Legend Drug” ointment such as Terocin was clearly within the scope of practice. The Court recently agreed and issued an order on February 12, 2024, vacating the arbitration award on the basis that the arbitrator committed an error of law in finding that the scope did not include recommending or administering such Non-Legend Drug ointments.

The Court agreed with the ANJC and Board of Chiropractic Examiners and held that topical creams that can be ordered over the counter, such as Terocin, can be recommended or administered by a chiropractor in New Jersey within their scope of practice. The Court pointed out that the arbitrator misconstrued the chiropractic scope statute, which was substantively amended in January 2010, to carve out the prior prohibition of prescribing or recommending any drug or supplement to a patient. 

Prior to January of 2010, when the New Jersey Chiropractic Scope of Practice was substantively revised and expanded for the first time in fifty years, a chiropractor could not recommend or advise any patient to utilize any nutritional supplement, botanical, or other over-the-counter substance within their scope of practice. However, the chiropractic scope of practice was substantively amended and expanded in January of 2010 and signed into law by New Jersey Governor Jon Corzine as one of his last official acts in office.   The amendment expressly included nutrition and non-prescription supplement and botanical counseling and advice as within the scope of chiropractic practice, wherein before, it was not. Prior to 2010, the scope statute provided: “A licensee shall not offer nutritional advice as treatment for a specific disease, defect or deformity. A licensee shall not, incidental to chiropractic care, sell dispense or derive any financial benefit from the sale of vitamins food products or nutritional supplements. A licensee shall not represent himself or herself as a nutritional consultant.”See, N.J.S.A  45:9-14.5 (1955).

The amendments to the statute in 2010, provided the following new scope of practice: A licensee may: Provide dietary or nutritional counseling, such as the direction, administration, dispensing and sale of nutritional supplements, including, but not limited to, all food concentrates, food extracts, vitamins, minerals, herbs, enzymes, amino acids, homeopathic remedies and other dietary supplements, including, but not limited to, tissue or cell salts, glandular extracts, nutraceuticals, botanicals and other nutritional supplements; provided the chiropractor has successfully completed a course of study concerning human nutrition, consisting of not less than 45 hours from a college or university accredited by a regional or national accrediting agency recognized by the United States Department of Education and approved by the board.”  See, N.J.S.A  45:9-14.5 (2010)(emphasis added).

The arbitrator failed to appreciate that the 1995 prohibition on prescribing drugs or medicine carried over in the 2010 amendments but that the 2010 amendments critically provided a carve out of this prohibition to include the very botanicals, herbs, and supplements at issue here. Thus, while chiropractors still could not prescribe “legend” drugs or pharmaceuticals, after 2010 they were expressly permitted to recommend non-legend drugs that fit the categories above in the amended language. Herein lies the mistake of law by the arbitrator – he relied on the 1955 drug and medicine exclusion while failing to appreciate and apply the post-2010 express statutory permission for recommending non-legend drugs that fall within the statutory categories permitted by the amendments to the law.

The Court agreed with this analysis and vacated the arbitration decision denying the claim. The matter will be remanded back for another arbitration to be determined based upon the guidance provided by the Court. 

This is a great victory for chiropractic as it prevents the constant chipping away and constriction of the chiropractic scope of practice by insurance companies. If any member would like a copy of the decision for use in their own claims, please contact ANJC headquarters at

Jeffrey Randolph, Esq.
ANJC General Legal Counsel